Whenever China is mentioned in a presidential campaign, the consequences are rarely good. In 2012 residents of Ohio, where anti-Beijing ads proliferated, might have believed that the campaign hinged on which candidate was tougher on China. Next year U.S. policy toward the People’s Republic of China might become a broader election issue, leading to serious damage in the relationship.

Dealing with the PRC is an important political issue. Trade, proliferation, human rights, cyberwar, security, and more are at stake in how the existing superpower and emerging great power get along in coming years. How bilateral ties develop—whether cooperation or confrontation dominates—may define the 21st century,
Unfortunately, political campaigns generally are not well-suited for the thoughtful discussion of complex, nuanced international issues. Today’s candidates all demand more military spending to support confrontation against nations far and wide. Many Republican voters are skeptical of any foreign policy message that does not involve pummeling one nation or another.
It should come as no surprise, then, that China has entered the campaign. One of Beijing’s loudest critics is Donald Trump. So far, however, he has focused on economic issues, as did Barack Obama and Mitt Romney when they battled for Ohio’s votes three years ago. Trump has not talked about war with the PRC. Indeed, in general he appears to be less spoiling for a fight than the other leading GOP contenders.
Carly Fiorina promised to be “more aggressive in helping our allies … push back against new Chinese aggression.” With Washington already pledging to defend allied territorial claims, arm allied states, and step up military patrols, it’s not clear what more she would do.
Marco Rubio denounced the PRC’s “increasingly aggressive regional expansionism” and the administration’s alleged “willingness to ignore human rights violations in the hope of appeasing the Chinese leadership.” If the Florida Senator has discovered a means to force an authoritarian foreign power to transform itself politically, he should share it. Beijing will not adopt democracy on Washington’s say-so.
However, Wisconsin Gov. Scott Walker, desperate to revive his flagging campaign, has rushed to become China’s harshest critic. He declared: “Given China’s massive cyberattacks against America, its militarization of the South China Sea, continued state interference with its economy, and persistent persecution of Christians and human rights activists, President Obama needs to cancel the state visit. There’s serious work to be done rather than pomp and circumstance.”
Indeed, Walker explained, “honors should only be bestowed upon leaders and countries that are allies and supporters of the United States, not just for China, which is a strategic competitor.” He also apparently believes telling Chinese President Xi Jinping to stay home would generate dividends around the globe: “I think China, as others in the world, would actually respect some leadership once and for all from the United States. Part of the problem right now is that they don’t respect us.”
No country or leader is entitled to a state visit, of course, but Walker’s convoluted reasoning is what one would expect from a governor play-acting as an uber-hawk to leap-frog his equally belligerent competitors. U.S. policy toward Beijing can, and perhaps should, be tough. But it should not be stupid.
First, it is a mistake to view a state visit as an “honor.” It is a diplomatic tool. No matter how much Luxembourg might deserve the “honor,” it would be silly to host the reigning grand duke for a state visit. As well as the heads of state of most of America’s allies. They don’t matter much diplomatically.
Second, disrespecting another nation’s leadership is a curious way to seek its respect. Privately telling Beijing that there would be no state visits would get its attention, though stationing nuclear weapons in Taiwan would be even more effective in that regard—and would be more likely to affect their behavior, though not necessarily for the good. Cancelling an already scheduled trip would be seen as a studied insult, enough to anger but not sufficient to coerce. That would make progress on important issues less likely.
Third, everyone believes that “there is serious work to be done” with China. The disagreement is over the best way to do so. Treating other nations seriously is one step in attempting to work through contentious issues. Hosting a state visit might help achieve that goal.
[simulation data, not part of this piece]
____________
## Crystal structures (calculated, ±0.05 eV per atom)

### ZnH4PNO4
Space group P6_3 (No. 173), 88 atoms in the conventional cell
Cell: a = 10.664 Å, c = 8.658 Å
Zn ×6 at 0.8220 0.6749 0.9530
Zn ×2 at 0.6667 0.3333 0.5746
P ×6 at 0.8190 0.6734 0.5724
P ×2 at 0.6667 0.3333 0.9670
H ×6 at 0.9305 0.8986 0.2946
H ×6 at 0.5875 0.5788 0.1910
H ×6 at 0.5730 0.5479 0.7687
H ×6 at 0.5883 0.4953 0.3549
H ×6 at 0.5339 0.4036 0.1849
H ×2 at 0.0000 0.0000 0.6343
N ×6 at 0.5338 0.4832 0.2527
N ×2 at 0.0000 0.0000 0.7519
O ×6 at 0.8174 0.7923 0.4737
O ×6 at 0.7725 0.6813 0.7381
O ×6 at 0.9734 0.6976 0.5729
O ×6 at 0.7131 0.5242 0.5030
O ×6 at 0.7710 0.4854 0.0312
O ×2 at 0.6667 0.3333 0.7934
Volume 106.6 Å³ per formula unit, formation energy -16.68 eV per formula unit

### ZnH12P3NO13
Space group P-1 (No. 2), 60 atoms in the conventional cell
Cell: a = 7.287 Å, b = 8.625 Å, c = 10.300 Å, α = 71.27 °, β = 75.52 °, γ = 68.60 °
Zn ×1 at 0.0000 0.0000 0.0000
Zn ×1 at 0.5000 0.5000 0.5000
P ×2 at 0.6997 0.7759 0.0675
P ×2 at 0.1335 0.1177 0.2239
P ×2 at 0.9239 0.4728 0.2429
H ×2 at 0.1951 0.6620 0.0624
H ×2 at 0.3337 0.7714 0.0430
H ×2 at 0.5716 0.2184 0.4133
H ×2 at 0.3775 0.8448 0.4362
H ×2 at 0.3852 0.6773 0.2619
H ×2 at 0.2677 0.5429 0.3074
H ×2 at 0.4849 0.1108 0.2820
H ×2 at 0.6595 0.1788 0.1914
H ×2 at 0.8079 0.9011 0.3432
H ×2 at 0.0213 0.7543 0.3883
H ×2 at 0.1661 0.1752 0.4900
H ×2 at 0.8137 0.6980 0.4210
N ×2 at 0.8699 0.7930 0.4168
O ×2 at 0.4866 0.7976 0.1243
O ×2 at 0.7993 0.8745 0.1050
O ×2 at 0.2809 0.1910 0.0957
O ×2 at 0.8258 0.5760 0.1045
O ×2 at 0.2363 0.0577 0.3472
O ×2 at 0.0583 0.9998 0.1896
O ×2 at 0.9453 0.2839 0.2387
O ×2 at 0.7757 0.5153 0.3653
O ×2 at 0.1222 0.4942 0.2253
O ×2 at 0.7675 0.2384 0.9993
O ×2 at 0.5395 0.2513 0.5015
O ×2 at 0.3246 0.6048 0.3433
O ×2 at 0.6071 0.1289 0.2858
Volume 282.1 Å³ per formula unit, formation energy -47.17 eV per formula unit

### Zn5H22P6N2O22
Space group P-1 (No. 2), 57 atoms in the conventional cell
Cell: a = 7.210 Å, b = 9.626 Å, c = 10.206 Å, α = 64.16 °, β = 86.09 °, γ = 71.51 °
Zn ×1 at 0.5000 0.0000 0.5000
Zn ×2 at 0.3528 0.3554 0.9768
Zn ×2 at 0.3323 0.7045 0.3396
P ×2 at 0.2328 0.0652 0.2045
P ×2 at 0.2484 0.5812 0.1326
P ×2 at 0.2326 0.5024 0.6526
H ×2 at 0.0985 0.0646 0.8057
H ×2 at 0.0730 0.1741 0.2319
H ×2 at 0.0579 0.5051 0.6006
H ×2 at 0.0607 0.6534 0.0619
H ×2 at 0.2473 0.0891 0.9107
H ×2 at 0.3388 0.0393 0.7752
H ×2 at 0.2545 0.3093 0.3892
H ×2 at 0.3220 0.2587 0.5464
H ×2 at 0.3009 0.7887 0.6065
H ×2 at 0.2735 0.9050 0.9238
H ×2 at 0.5584 0.2365 0.2738
N ×2 at 0.2384 0.0270 0.8520
O ×2 at 0.2838 0.1564 0.0483
O ×2 at 0.2793 0.2182 0.4851
O ×2 at 0.4022 0.0048 0.3159
O ×2 at 0.2329 0.5682 0.2864
O ×2 at 0.1989 0.5113 0.7977
O ×2 at 0.3289 0.4106 0.1404
O ×2 at 0.1658 0.9254 0.2145
O ×2 at 0.3833 0.3412 0.6678
O ×2 at 0.2831 0.6514 0.5422
O ×2 at 0.3643 0.6941 0.0411
O ×2 at 0.3454 0.8491 0.6472
Volume 602.6 Å³ per formula unit, formation energy -83.91 eV per formula unit

### Zn4H7P3N2O12
Space group P-1 (No. 2), 56 atoms in the conventional cell
Cell: a = 5.168 Å, b = 7.959 Å, c = 15.838 Å, α = 94.11 °, β = 92.92 °, γ = 108.45 °
Zn ×2 at 0.2177 0.3339 0.0392
Zn ×2 at 0.6181 0.1350 0.1296
Zn ×2 at 0.1779 0.5057 0.3916
Zn ×2 at 0.9117 0.0754 0.3852
P ×2 at 0.6319 0.2582 0.9372
P ×2 at 0.1817 0.2588 0.2261
P ×2 at 0.7859 0.7028 0.4488
H ×2 at 0.5441 0.1934 0.4353
H ×2 at 0.4849 0.1339 0.3331
H ×2 at 0.3980 0.9828 0.4013
H ×2 at 0.9819 0.5930 0.2151
____________
The piece goes on here.
Fourth, lumping together radically different issues makes serious work less likely to succeed. Fiscally irresponsible Washington is in no position to lecture the PRC on internal economic policy. Christians do face persecution, but the situation, though complex, is far better than a few years ago. Moreover, the rising number of Chinese believers, not Washington demands, is forcing the Communist Party to increasingly accommodate religion.
There’s no easy answer to cyberwar, but U.S. companies and governments possessing the ability to retaliate as well as defend would be more effective than cancelling a state visit. Resolving conflicting territorial claims will require very serious work, but is mostly the concern of allied states now squabbling with Beijing. Telling President Xi he won’t get a state dinner until his government gives up its claim to the Senkaku or Spratly Islands won’t have much effect.
Of course, being unrealistic and even irresponsible is par for the course in American politics. And with 14 months to go until the presidential election, there’s room for a lot more China-bashing.
But much is at stake in maintaining a civil if not overly warm relationship. Even Donald Trump admitted that he has sold real estate to Chinese buyers: “Am I supposed to dislike them,” he asked? Hopefully any threats and insults will be forgotten by the winning candidate, like both Bill Clinton and George W. Bush, who chose to build cooperative relationships despite their campaign attacks.
However, the more heated the rhetoric, the more likely the PRC is to respond in kind. And GOP hawks like Walker may turn out to be true believers rather than pragmatic cynics. If so, U.S.-China relations could be heading for stormy times.